One bond to hydrogen stretched or pressed: computed positions (Å) and forces (kcal/mol/Å, ±0.2); atoms in the order of the SMILES, hydrogens last

molecule                       bond     relaxed length (Å)  length (Å)  force on H, away from its neighbour (kcal/mol/Å)  energy above the relaxed shape (kcal/mol)
COc1ccc(C/C(=N\O)OC(C)=O)cc1   C5–H21   1.083               1.407       -108.7                                            23.8
C/N=C(/CCN)P(C)C               C8–H20   1.089               1.306       -92.4                                             12.3
COCC[C@](N)(O)c1ccc(OC)cc1     C13–H28  1.084               1.301       -93.8                                             12.4
CC(C)/C=C/Cc1ccc(Cl)cc1        C8–H25   1.083               1.300       -95.8                                             12.7
CSCC(=O)CP(C)C                 C8–H19   1.089               0.959       147.1                                             8.4
O=C(O)CC1=CCC[C@H]1[C@@H]1CO1  C4–H14   1.087               0.957       148.6                                             8.5

**COc1ccc(C/C(=N\O)OC(C)=O)cc1**

29
positions, forces
C -1.685 0.650 -4.122 -0.2 0.5 -0.1
O -0.442 0.130 -3.694 0.8 -0.2 0.5
C -0.350 -0.246 -2.391 -1.6 0.2 0.8
C 0.884 -0.769 -1.997 9.0 -3.4 1.6
C 1.074 -1.183 -0.692 81.4 -34.1 23.5
C 0.047 -1.090 0.253 7.4 -3.8 5.1
C 0.277 -1.527 1.675 -0.5 0.0 0.8
C 1.170 -0.592 2.439 0.4 -0.3 -0.1
N 1.931 -0.873 3.416 -0.4 -0.2 -0.5
O 1.838 -2.236 3.737 0.5 0.2 0.3
O 1.273 0.718 2.013 -0.4 0.4 0.1
C 0.126 1.451 2.083 0.1 -0.3 0.1
C 0.301 2.758 1.380 0.1 -0.5 -0.6
O -0.867 1.058 2.629 0.1 0.0 -0.1
C -1.172 -0.567 -0.153 0.4 0.2 -2.1
C -1.383 -0.145 -1.467 -0.7 0.1 0.3
H -2.482 -0.084 -4.000 -0.2 -0.2 0.1
H -1.943 1.560 -3.576 0.1 -0.4 -0.1
H -1.566 0.883 -5.175 0.1 0.0 0.1
H 1.674 -0.844 -2.731 -0.4 0.3 -0.3
H 2.323 -1.708 -0.311 -96.6 40.6 -28.8
H -0.670 -1.600 2.210 -0.1 0.2 0.0
H 0.742 -2.512 1.711 0.0 0.1 -0.5
H 2.473 -2.312 4.452 -0.4 -0.1 -0.2
H 0.323 2.564 0.307 0.1 0.1 0.3
H 1.247 3.212 1.659 0.2 0.2 0.0
H -0.529 3.412 1.617 -0.3 0.2 0.2
H -1.977 -0.476 0.565 0.9 -0.2 -0.1
H -2.347 0.251 -1.746 0.0 0.0 0.0

**C/N=C(/CCN)P(C)C**

24
positions, forces
C 1.689 0.125 1.963 0.4 0.7 0.4
N 1.029 0.739 0.826 -0.2 -0.1 0.0
C 0.051 0.153 0.252 0.4 0.3 0.0
C -0.590 0.829 -0.938 -0.2 -0.5 0.1
C -0.033 2.205 -1.253 0.1 0.4 0.1
N -0.387 3.151 -0.197 -0.1 0.0 0.3
P -0.624 -1.484 0.826 3.2 0.8 2.3
C 0.677 -2.571 0.102 67.5 10.8 41.0
C -1.967 -1.803 -0.384 0.2 -1.3 -0.7
H 2.635 -0.307 1.632 -0.3 0.1 0.1
H 1.925 0.901 2.688 -0.1 0.0 -0.3
H 1.099 -0.652 2.457 -0.1 -0.2 0.0
H -0.466 0.174 -1.806 0.0 0.2 0.1
H -1.664 0.912 -0.763 -0.3 0.0 0.0
H 1.045 2.124 -1.418 0.3 0.0 -0.1
H -0.488 2.550 -2.182 -0.1 0.0 -0.2
H -0.154 4.092 -0.483 0.1 0.0 -0.1
H 0.179 2.940 0.615 -0.1 -0.1 -0.1
H 0.841 -2.360 -0.954 4.3 0.9 1.1
H 1.801 -2.413 0.748 -79.1 -12.0 -46.2
H 0.364 -3.609 0.213 3.7 -0.3 2.3
H -2.324 -2.818 -0.208 0.1 0.0 0.1
H -2.802 -1.127 -0.207 0.2 0.3 0.2
H -1.651 -1.721 -1.422 0.0 0.1 -0.4

**COCC[C@](N)(O)c1ccc(OC)cc1**

32
positions, forces
C 1.734 -1.153 2.976 0.1 -0.1 0.5
O 1.321 -1.883 1.842 -0.7 -0.1 -0.3
C -0.090 -1.837 1.673 0.7 0.2 -0.1
C -0.461 -2.499 0.365 -0.5 -0.2 0.0
C 0.141 -1.830 -0.880 0.2 -0.4 0.0
N -0.423 -2.469 -2.045 0.0 0.9 -0.1
O 1.553 -2.014 -0.884 -0.2 0.3 -0.2
C -0.221 -0.353 -0.917 0.4 0.0 0.1
C -1.553 0.033 -1.107 -0.5 0.7 0.0
C -1.918 1.366 -1.091 0.8 0.0 0.1
C -0.950 2.354 -0.888 0.7 -0.1 -0.1
O -1.406 3.636 -0.891 0.0 5.8 0.3

Starting at the line with "-1.967 -1.803", write out the rest of the lines above.

C -1.967 -1.803 -0.384 0.2 -1.3 -0.7
H 2.635 -0.307 1.632 -0.3 0.1 0.1
H 1.925 0.901 2.688 -0.1 0.0 -0.3
H 1.099 -0.652 2.457 -0.1 -0.2 0.0
H -0.466 0.174 -1.806 0.0 0.2 0.1
H -1.664 0.912 -0.763 -0.3 0.0 0.0
H 1.045 2.124 -1.418 0.3 0.0 -0.1
H -0.488 2.550 -2.182 -0.1 0.0 -0.2
H -0.154 4.092 -0.483 0.1 0.0 -0.1
H 0.179 2.940 0.615 -0.1 -0.1 -0.1
H 0.841 -2.360 -0.954 4.3 0.9 1.1
H 1.801 -2.413 0.748 -79.1 -12.0 -46.2
H 0.364 -3.609 0.213 3.7 -0.3 2.3
H -2.324 -2.818 -0.208 0.1 0.0 0.1
H -2.802 -1.127 -0.207 0.2 0.3 0.2
H -1.651 -1.721 -1.422 0.0 0.1 -0.4

**COCC[C@](N)(O)c1ccc(OC)cc1**

32
positions, forces
C 1.734 -1.153 2.976 0.1 -0.1 0.5
O 1.321 -1.883 1.842 -0.7 -0.1 -0.3
C -0.090 -1.837 1.673 0.7 0.2 -0.1
C -0.461 -2.499 0.365 -0.5 -0.2 0.0
C 0.141 -1.830 -0.880 0.2 -0.4 0.0
N -0.423 -2.469 -2.045 0.0 0.9 -0.1
O 1.553 -2.014 -0.884 -0.2 0.3 -0.2
C -0.221 -0.353 -0.917 0.4 0.0 0.1
C -1.553 0.033 -1.107 -0.5 0.7 0.0
C -1.918 1.366 -1.091 0.8 0.0 0.1
C -0.950 2.354 -0.888 0.7 -0.1 -0.1
O -1.406 3.636 -0.891 0.0 5.8 0.3

Finishing Tips

Well, it's taken me a lot longer than it should have (1.5 years) to get to this point, but I'm almost ready to start painting and varnishing my Eastport Pram. I've read the "Tips" articles, but I still have a question: how much should I thin my varnish and/or 1-part polyurethane?

I'm looking for advise on how to tell what the right amount of thinning should look like.  I'm using Interlux Brightsides 1-part polyurethane and Schooner varnish.

My apologies if this has been answered before (but I haven't found a way to search the archives yet).


Prior to epoxy coats


I used Schooner varnish unthinned and am very happy with how it turned out. That was when the temperatures were high 60's, low 70's at night, mid-80's in the day. I put the varnish on first thing in the morning and it was hard enough for wet sanding when I came home from work. If I'd tried working in the middle of the day, I'd have needed the thinner.

 Nice boat, BTW,



Very nice job Steve! You'll definitely need to thin the Interlux Brightsides to get a streak-free finish if you're using the roller/foam brush method.  Use their thinner and follow their recommendations.  I applied three coats of white under one coat of Interlux Pre-Kote last July in my basement with evening temps. in the mid 70's.  I tried to apply the 2nd coat unthinned but was unhappy with the results.  I sanded and applied the last coat thinned and all was good.  I used Captain's Z Spar varnish on the deck and only thinned the intitial coat of 5. 

Painting MC16.5 hull

Laszlo: So is the overall purpose of thinning varnish to make it dry slower or to make it more brushable (or both)?

Chris: Great looking finish! What ratio of paint to thinner did you use?


The directions say not to thin more than 10% by volume.  I poured some paint in a clean container and added thinner slowly until I liked the feel of it when stirred.  Nothing too exact.



Yes. It can help extend the useful temperature range some. I've just waited for the weather to cooperate, but some of the other builders who post here add all sorts of stuff to the varnish and get good results.




I just put on 3 coats of Brightsides White on my CH16, but it has not evened out at all. I can still see the tippng strokes. I followed CLC's intructions to the letter but am disappointed with the result. My painting conditions were pretty much ideal, I think. I have a feeling that I should have thinned the paint but have not experience doing this. I'm looking for that sprayed on, auto finish. I hope this is still possible since no one will see the hard work underneath, just the finish on top. Any advice on this problem would be appreciated.

Would Penetrol (flowing agent) help?

whatever you use ,transfer to a glass jar with a screw on lid and use a varnish strainer [ they look like cofee filters ,you can get them at a paint store]other wise you can get little chunks of dried  varnish

I love it when I buy a new car and it gets some dings so that I can stop worrying about getting some dings.